The criteria for a Negative Exposure Assessment under the OSHA asbestos standard are met, providing that the procedures and controls, including clean-up, described herein are employed by workers properly trained in their use. These procedures are shown to be the equivalent of the Resilient Floor ...
Radiation exposure in bone mineral density assessment. Applied radiation and isotopes: including data, instrumentation and methods for use in agriculture, industry and medicine 1999; 50: 215–236. Google Scholar NHANES 2003–2004 Data Documentation, Codebook, and Frequencies: Dual Energy X-ray ...
Longitudinal studies have found that trait rumination (of which brooding is a maladaptive subtype) and trait worry predict the onset of PTSD symptoms after exposure to a traumatic event30. Stress not only has an impact on the brain, but also has an effect on the body more broadly. To ...
The exposure was incisional negative pressure therapy, which began in September 2009, versus standard wound dressing used in the previous year. The main outcome was wound complication identified by ICD-9 codes. Demographic and wound outcomes were compared with χ2 and t tests. Stata version 11.0...
7 billion tonnes of alkaline materials are produced globally each year as a product or by-product of industrial activity. The aqueous dissolution of these materials creates high pH solutions that dissolves CO2 to store carbon in the form of solid carbona
The use of a pegylated form of alpha-interferon has recently been reported to reduce the burden of JAK2V617F and restore polyclonal hematopoiesis in patients with PV; this is the first evidence of a therapeutic strategy capable of eliminating the malignant PV clone [34]. The use of alkylating...
is an incidental by-product, not a primary goal in greedy acquisition as found in envy. The destructive quality of greed, however, may be intense; often, a hateful, rapacious demeanor accompanies it. Destruction in the form of ruthless grasping and adamant clinging stems from these rigid tries...
Subjective assessments of comorbidity correlate with quality of life health outcomes: Initial validation of a comorbidity assessment instrument. Health Qual Life Outcomes. 2005;3(1):51. PubMed PubMed Central Google Scholar Ware JEJ, Kosinski M, Keller SD. A 12-item short-form health survey: ...
Pasted in at this point: a table of results
____________
Crystal structures (calculated, ±0.05 eV per atom)

### Ti3NbO8
Space group P6_3mc (No. 186), 24 atoms in the conventional cell
Cell: a = 5.906 Å, c = 9.185 Å
Ti ×6 at 0.8313 0.1687 0.7133; neighbours 6 O at 1.94–2.02 Å
Nb ×2 at 0.6667 0.3333 0.9909; neighbours 6 O at 1.95–2.04 Å
O ×6 at 0.8298 0.6596 0.1001; neighbours 1 Nb at 1.95 Å, 2 Ti at 2.02 Å
O ×6 at 0.5220 0.4780 0.8377; neighbours 2 Ti at 1.96 Å, 1 Nb at 2.04 Å
O ×2 at 0.6667 0.3333 0.6039; neighbours 3 Ti at 1.96 Å
O ×2 at 0.0000 0.0000 0.8097; neighbours 3 Ti at 1.94 Å
Volume 138.7 Å³ per formula unit, formation energy -36.39 eV per formula unit
Same arrangement of atoms: Co3NbO8, Co3MnO8, Co3TeO8, Co3SbO8

### Y3Cu4Ga7
Space group C2/m (No. 12), 28 atoms in the conventional cell
Cell: a = 15.430 Å, b = 4.133 Å, c = 9.396 Å, β = 127.36 °
Y ×4 at 0.1935 0.5000 0.2023; neighbours 11 Ga at 3.00–3.70 Å, 5 Cu at 3.02–3.32 Å, 4 Y at 3.76–4.75 Å
Y ×2 at 0.0000 0.0000 0.5000; neighbours 8 Ga at 3.03–3.14 Å, 8 Cu at 3.13–3.49 Å, 4 Y at 3.76–4.13 Å
Ga ×4 at 0.1399 0.0000 0.9189; neighbours 4 Ga at 2.57–2.69 Å, 2 Cu at 2.66 Å, 4 Y at 3.06–3.38 Å
Ga ×4 at 0.8623 0.0000 0.6342; neighbours 5 Cu at 2.42–2.72 Å, 1 Ga at 2.73 Å, 4 Y at 3.00–3.23 Å
Ga ×2 at 0.0000 0.0000 0.0000; neighbours 4 Ga at 2.69–2.73 Å, 4 Cu at 2.80 Å, 4 Y at 3.15 Å
Ga ×4 at 0.6567 0.0000 0.7747; neighbours 2 Cu at 2.43–2.53 Å, 3 Ga at 2.57–2.68 Å, 5 Y at 3.01–3.70 Å
Cu ×4 at 0.0043 0.5000 0.8040; neighbours 1 Cu at 2.50 Å, 7 Ga at 2.53–2.80 Å, 4 Y at 3.02–3.49 Å
Cu ×4 at 0.3410 0.0000 0.4818; neighbours 4 Ga at 2.42–2.62 Å, 1 Cu at 2.50 Å, 5 Y at 3.02–3.32 Å
Volume 238.1 Å³ per formula unit, formation energy -7.70 eV per formula unit

### LiLa3MnO7
Space group P2_1/c (No. 14), 48 atoms in the conventional cell
Cell: a = 5.419 Å, b = 5.356 Å, c = 20.873 Å, β = 105.00 °
Li ×4 at 0.6581 0.2498 0.4058; neighbours 6 O at 1.95–2.29 Å
La ×4 at 0.0849 0.2484 0.8214; neighbours 9 O at 2.46–3.07 Å
La ×4 at 0.4332 0.2478 0.1786; neighbours 9 O at 2.32–2.91 Å
La ×4 at 0.2509 0.2500 0.0000; neighbours 12 O at 2.50–2.92 Å
Mn ×4 at 0.8492 0.2488 0.5947; neighbours 6 O at 1.83–2.10 Å
O ×4 at 0.9034 0.9963 0.3962; neighbours 1 Mn at 1.85 Å, 1 Li at 1.95 Å, 4 La at 2.46–2.84 Å
O ×4 at 0.0940 0.0045 0.1013; neighbours 1 Mn at 1.85 Å, 1 Li at 1.95 Å, 4 La at 2.48–2.80 Å
O ×4 at 0.6004 0.0047 0.5910; neighbours 1 Mn at 1.87 Å, 1 Li at 1.97 Å, 4 La at 2.55–2.66 Å
O ×4 at 0.4013 0.9939 0.9113; neighbours 1 Mn at 1.87 Å, 1 Li at 1.98 Å, 4 La at 2.58–2.62 Å
O ×4 at 0.7947 0.2422 0.5046; neighbours 1 Mn at 1.83 Å, 1 Li at 2.00 Å, 4 La at 2.50–2.92 Å
O ×4 at 0.9217 0.2457 0.1987; neighbours 1 Mn at 2.10 Å, 5 La at 2.48–2.91 Å
O ×4 at 0.4997 0.2405 0.7929; neighbours 1 Li at 2.29 Å, 5 La at 2.32–3.07 Å
Volume 146.3 Å³ per formula unit, formation energy -38.19 eV per formula unit

* * *

Crystal structure (±3 kJ/mol per atom)

K3Mo10O30
Space group P1 (No. 1), 43 atoms in the conventional cell
Cell: a = 8.294 Å, b = 9.997 Å, c = 10.611 Å, α = 108.71 °, β = 97.79 °, γ = 112.60 °
K ×1 at 0.1255 0.6061 0.7569; neighbours 7 O at 2.74–3.38 Å
K ×1 at 0.8307 0.2295 0.2055; neighbours 6 O at 2.63–2.94 Å
K ×1 at 0.5328 0.5559 0.0302; neighbours 8 O at 2.72–3.11 Å
Mo ×1 at 0.9086 0.8574 0.5540; neighbours 5 O at 1.69–2.02 Å
Mo ×1 at 0.4153 0.5148 0.3359; neighbours 6 O at 1.70–2.53 Å
Mo ×1 at 0.2608 0.8084 0.5063; neighbours 6 O at 1.71–2.45 Å
Mo ×1 at 0.5817 0.1880 0.8001; neighbours 5 O at 1.71–2.42 Å
____________
(end of the data)
Several methods have been proposed to estimate spillover by exploiting variation in non-treated individuals’ exposure to treated individuals [10, 61, 62]. Data on resource availability and utilization would be especially useful in such analyses. In some cases, however, obtaining definitive evidence ...
Since our model does not track individuals in the understory, we selected trees based on their canopy access by calculating the fraction of each tree’s crown area with direct light exposure. We assumed the crowns to be perfect circles centered at the stem location, with crown radius and ...